1. Overview

This package implements the recursive logit model first developed in Fosgerau, Frejinger & Karlstrom 2013 with further developments in papers Tien Mai. There are two key components:

  • Estimation - Given a series of observations on a network and a set of network attributes,
    estimate the parameter coefficients of each attribute
  • Simulation/ Prediction - Given a set of network attributes and parameter estimates for each
    attribute, simulate observations on the network consistent to the parameter values

Tien Mai has previously released an implementation for the recursive logit and more advanced variants which are not (currently) implemented here. Unfortunately, this code is in various states of ill-repair (for instance running the RecursiveLogit.Classical.V2 repo using the main estimation script, RLoptimizer immediately crashes due to hard coded minimum dimensions, and the simulation code createSimulatedObs crashes due some some change in version where “Value” has become “value”).

This package intends to address some of the shortcomings of this implementation, to list a few key points

  • Simple examples work out of the box, with a clearly specified data format

  • Code is documented consistently, with explanatory introductory material

  • Code is designed in a modular, clear manner to aid in understanding and extensibility

  • Some mathematical correction to the algorithm implementation

The package has been developed as part of my (maths) honours thesis and subsequently, significant emphasis has been placed on ensuring the mathematical correctness of the components.

Whilst the shortcomings of Tien Mai’s code have been noted, it has still been an important reference in the development of this package. In fact, the original checks of consistency were made with respect to a corrected version of these scripts. At this point however, RecursiveRouteChoice should be considered completely independent. The only exception is the inclusion of a direct port of the line search code (but this is slow since python loops are slow), but this is deprecated in favour of the interface to SciPy solvers.

It also should be acknowledged that the results of our numerical experiments are notably less optimistic about the applicability of the recursive logit than prior literature. From our investigation there are still fundamental nontrivial issues, which would need to be resolved to allow any kind of reasonable adoption of these models. We hope that this disparity can be explained by either the arc based formulation with prohibition of u-turns employed in prior research, or some of the mathematical technicalities which have been altered in this implementation. If this is not the case however it would suggest there is an inconsistency between been our results and those which have been published prior.

2. Installation

See the Github readme for now.

[Exercise]
Repeat everything below word for word.

[Given]
____________
Calculated conformers (gas phase, atoms numbered as in the SMILES, hydrogens last, ±0.4 kJ/mol)

O=Cc1cnc(Cl)cn1:

conformer  shape              energy above the lowest (kJ/mol)
1          O1-C2-C3-C4 0°     0.00
2          O1-C2-C3-C4 -180°  15.14

O=Cc1cnc(F)cn1:

conformer  shape              energy above the lowest (kJ/mol)
1          O1-C2-C3-C4 1°     0.00
2          O1-C2-C3-C4 -179°  14.95

O=[N+]([O-])c1cnc(O)cn1:

conformer  shape                               energy above the lowest (kJ/mol)
1          O1-N2-C4-C5 180°; N6-C7-O8-H12 0°   0.00
2          O1-N2-C4-C5 1°; N6-C7-O8-H12 -179°  18.99

OCc1cnc(-c2ccccc2)cn1:

conformer  shape                                                                                 energy above the lowest (kJ/mol)
1          H15-O1-C2-C3 1°; O1-C2-C3-C4 178°; N5-C6-C7-C8 154°; hydrogen bond O1-H···N14 2.01 Å  0.00
2          H15-O1-C2-C3 -179°; O1-C2-C3-C4 2°; N5-C6-C7-C8 157°                                  6.64

OCc1cnc(Br)cn1:

conformer  shape                                                                energy above the lowest (kJ/mol)
1          H10-O1-C2-C3 -1°; O1-C2-C3-C4 -179°; hydrogen bond O1-H···N9 2.02 Å  0.00
2          H10-O1-C2-C3 178°; O1-C2-C3-C4 1°                                    3.44

OCc1cnc(Cc2ccccc2)cn1:

conformer  shape                                                                                                     energy above the lowest (kJ/mol)
1          H16-O1-C2-C3 6°; O1-C2-C3-C4 175°; N5-C6-C7-C8 83°; C6-C7-C8-C9 -72°; hydrogen bond O1-H···N15 2.01 Å     0.00
2          H16-O1-C2-C3 -2°; O1-C2-C3-C4 -178°; N5-C6-C7-C8 81°; C6-C7-C8-C9 103°; hydrogen bond O1-H···N15 2.00 Å   0.04
3          H16-O1-C2-C3 -3°; O1-C2-C3-C4 -177°; N5-C6-C7-C8 87°; C6-C7-C8-C9 113°; hydrogen bond O1-H···N15 2.00 Å   0.06
4          H16-O1-C2-C3 11°; O1-C2-C3-C4 170°; N5-C6-C7-C8 -92°; C6-C7-C8-C9 -108°; hydrogen bond O1-H···N15 2.02 Å  0.27
____________

[Solution]
Calculated conformers (gas phase, atoms numbered as in the SMILES, hydrogens last, ±0.4 kJ/mol)

O=Cc1cnc(Cl)cn1:

conformer  shape              energy above the lowest (kJ/mol)
1          O1-C2-C3-C4 0°     0.00
2          O1-C2-C3-C4 -180°  15.14

O=Cc1cnc(F)cn1:

conformer  shape              energy above the lowest (kJ/mol)
1          O1-C2-C3-C4 1°     0.00
2          O1-C2-C3-C4 -179°  14.95

O=[N+]([O-])c1cnc(O)cn1:

conformer  shape                               energy above the lowest (kJ/mol)
1          O1-N2-C4-C5 180°; N6-C7-O8-H12 0°   0.00
2          O1-N2-C4-C5 1°; N6-C7-O8-H12 -179°  18.99

OCc1cnc(-c2ccccc2)cn1:

conformer  shape                                                                                 energy above the lowest (kJ/mol)
1          H15-O1-C2-C3 1°; O1-C2-C3-C4 178°; N5-C6-C7-C8 154°; hydrogen bond O1-H···N14 2.01 Å  0.00
2          H15-O1-C2-C3 -179°; O1-C2-C3-C4 2°; N5-C6-C7-C8 157°                                  6.64

OCc1cnc(Br)cn1:

conformer  shape                                                                energy above the lowest (kJ/mol)
1          H10-O1-C2-C3 -1°; O1-C2-C3-C4 -179°; hydrogen bond O1-H···N9 2.02 Å  0.00
2          H10-O1-C2-C3 178°; O1-C2-C3-C4 1°                                    3.44

OCc1cnc(Cc2ccccc2)cn1:

conformer  shape                                                                                                     energy above the lowest (kJ/mol)
1          H16-O1-C2-C3 6°; O1-C2-C3-C4 175°; N5-C6-C7-C8 83°; C6-C7-C8-C9 -72°; hydrogen bond O1-H···N15 2.01 Å     0.00
2          H16-O1-C2-C3 -2°; O1-C2-C3-C4 -178°; N5-C6-C7-C8 81°; C6-C7-C8-C9 103°; hydrogen bond O1-H···N15 2.00 Å   0.04
3          H16-O1-C2-C3 -3°; O1-C2-C3-C4 -177°; N5-C6-C7-C8 87°; C6-C7-C8-C9 113°; hydrogen bond O1-H···N15 2.00 Å   0.06
4          H16-O1-C2-C3 11°; O1-C2-C3-C4 170°; N5-C6-C7-C8 -92°; C6-C7-C8-C9 -108°; hydrogen bond O1-H···N15 2.02 Å  0.27